Inner Wheel

'''
# Crystal structure (calculated, machine-learned potential, ±0.03 eV per atom)

LiSbF4
Space group P1 (No. 1), 96 atoms in the conventional cell
Cell: a = 8.894 Å, b = 13.105 Å, c = 13.199 Å, α = 83.79 °, β = 86.94 °, γ = 74.31 °
Li: neighbours 4 to 6 F at 1.77–2.37 Å
Sb: neighbours 3 to 5 F at 1.89–2.35 Å
F: neighbours 0 to 2 Sb at 1.89–2.35 Å, 0 to 2 Li at 1.77–2.37 Å
Volume 92.0 Å³ per formula unit, formation energy −15.74 eV per formula unit
'''
-- end --

The Inner Wheel Club of Guernsey

The Inner Wheel Club of Guernsey

Linda Parish handing over the Presidency to Helen Wood

The Inner Wheel Club of Guernsey is a thriving, active club currently with 43 Members and 2 Honorary Members.

Helen Wood and Teresa O’Hara are Joint Presidents this year, with Helen as President for the first half of the Club year.  Helen will hand over to Teresa at the Christmas lunch on 11 December.
Rosemary Bishop-White will serve as Vice-President for the whole year.

President Helen’s chosen charity is The Friends of the Princess Elizabeth Hospital in Guernsey and the Club will be helping to raise funds for that charity during Helen’s term as President.

Background of Inner Wheel

Inner Wheel is one of the largest women's organisations in the world.  There are over 100,000 members worldwide in 103 countries.  The objectives of Inner Wheel are:

•    to promote true friendship
•    to encourage the ideals of personal service
•    to foster international understanding

History of our Club

The Inner Wheel Club of Guernsey was formed on 30th January 1947 and the inaugural meeting was held at The Royal Hotel. Subscriptions were set at 10/6 per annum and meetings were held on the 1st and 3rd Wednesday of each month.

The Club was officially chartered on 24th September 1947.

The Guernsey Club is part of District 11 and we have close links with our friends in the UK and we visit both District and National events whenever possible.

How we operate

We meet on the 3rd Wednesday evening of the month during the Inner Wheel ‘year’ of July to June (although we meet at lunchtime in the dark months of winter) when we hold our business meetings and a programme of guest speakers, but throughout the year we enjoy additional social events.

The Club also works closely with the two Rotary Clubs in Guernsey (Rotary Guernsey and Rotary Guernesiais) assisting them with the Tree of Joy (which provides Christmas presents for children in need who have been identified by local social organisations), and the annual shoebox appeal respectively.  We also help with the breakfast service and at a checkpoint on the Saffery Rotary Round the Island Walk every year in June, and provide help with Autism Guernsey who host a Winter Wonderland event every year around Christmastime.


Please click HERE for our most recent Newsletter.

Getting in touch

If you would like to find out more about the Inner Wheel Club of Guernsey contact our Secretary, Pauline Hogg, email

Inner Wheel sub-pages:

Inner Wheel supports Community First Responder Scheme (20 June 2023)

more £2,500 donated.

Inner Wheel International Fundraising Film Night (8 March 2022)

Unrelated to the article above, simulation data:
'''
Polymorphs of SrH12B12O8 (calculated, ±5 kcal/mol)

a) P1, 348.4 Å³ per formula unit, energy above the lowest 521.3 kcal/mol; a = 6.869 Å, b = 7.264 Å, c = 7.344 Å, α = 107.7 °, β = 92.8 °, γ = 91.2 °
   Sr: 3 O at 2.42–2.71 Å, 5 H at 2.44–2.70 Å, 5 B at 3.02–3.33 Å
   B: 1 H at 1.18–1.20 Å, 2 to 5 B at 1.74–1.90 Å, 0 to 1 Sr at 3.02–3.33 Å, 0 to 1 O at 1.47–1.61 Å
   H: 1 B at 1.18–1.20 Å, 0 to 1 Sr at 2.44–2.70 Å
   O: 0 to 2 O at 1.21–1.34 Å, 0 to 1 Sr at 2.42–2.71 Å, 0 to 3 B at 1.47–1.61 Å
b) P1, 298.1 Å³ per formula unit, energy above the lowest 0.0 kcal/mol; a = 6.927 Å, b = 6.958 Å, c = 7.293 Å, α = 67.4 °, β = 71.3 °, γ = 70.4 °
   Sr: 6 O at 2.42–2.71 Å
   B: 0 to 1 H at 1.18–1.35 Å, 2 to 5 B at 1.69–1.95 Å, 0 to 1 O at 1.23–1.43 Å
   H: 0 to 2 B at 1.18–1.35 Å, 0 to 1 O at 0.97–1.00 Å
   O: 0 to 2 H at 0.97–1.00 Å, 0 to 1 B at 1.23–1.43 Å, 0 to 1 Sr at 2.42–2.71 Å

Polymorphs of SrH2 (±1.9 kJ/mol)

A) P6_3/mmc, 40.5 Å³ per formula unit, relative energy 13.4 kJ/mol; a = 4.077 Å, c = 5.623 Å
   Sr (0.667, 0.333, 0.750): 11 H at 2.35–2.81 Å
   H (0.667, 0.333, 0.250): 5 Sr at 2.35–2.81 Å
   H (0.000, 0.000, 0.000): 6 Sr at 2.74 Å
B) Pnma, 43.5 Å³ per formula unit, relative energy 0.0 kJ/mol; a = 6.304 Å, b = 3.809 Å, c = 7.242 Å
   Sr (0.261, 0.250, 0.888): 9 H at 2.40–2.78 Å
   H (0.027, 0.250, 0.178): 5 Sr at 2.56–2.78 Å
   H (0.855, 0.750, 0.428): 4 Sr at 2.40–2.44 Å

Polymorphs of SrH2C2O4 (±7 meV/atom)

1) P4_12_12, 117.2 Å³ per formula unit, energy above the lowest 9 meV/atom; a = 7.169 Å, c = 9.120 Å
   Sr: 8 O at 2.49–2.80 Å
   H: 1 C at 1.10 Å
   C: 1 H at 1.10 Å, 2 O at 1.25 Å
   O: 1 C at 1.25 Å, 2 Sr at 2.49–2.80 Å
2) P2_12_12_1, 106.2 Å³ per formula unit, energy above the lowest 0 meV/atom; a = 6.792 Å, b = 7.191 Å, c = 8.701 Å
   Sr: 8 O at 2.49–2.68 Å
   H: 1 C at 1.10 Å
   C: 1 H at 1.10 Å, 2 O at 1.25 Å
   O: 1 C at 1.25 Å, 2 Sr at 2.49–2.68 Å

Polymorphs of SrH4N2

A) P2_1/c, 79.8 Å³ per formula unit, energy above the lowest 0 meV/atom; a = 6.681 Å, b = 7.687 Å, c = 6.594 Å, β = 109.6 °
   Sr (0.250, 0.622, 0.498): 6 N at 2.60–2.73 Å
   H (0.063, 0.965, 0.382): 1 N at 1.02 Å
   H (0.892, 0.819, 0.259): 1 N at 1.02 Å
   H (0.625, 0.766, 0.840): 1 N at 1.02 Å
   H (0.541, 0.902, 0.646): 1 N at 1.02 Å
   N (0.023, 0.884, 0.251): 2 H at 1.02 Å, 3 Sr at 2.60–2.71 Å
   N (0.508, 0.856, 0.777): 2 H at 1.02 Å, 3 Sr at 2.61–2.73 Å

B) I4_1/amd, 81.1 Å³ per formula unit, energy above the lowest 1 meV/atom; a = 5.433 Å, c = 10.990 Å; origin choice 2
   Sr (0.500, 0.250, 0.125): 6 N at 2.61–2.72 Å
   H (0.148, 0.750, 0.330): 1 N at 1.02 Å
   N (0.500, 0.250, 0.362): 2 H at 1.02 Å, 3 Sr at 2.61–2.72 Å

* * *

## Crystal structures (computed, machine-learned potential, ±0.03 eV/atom)

### Rb2AgScI6
Space group Fm-3m (No. 225), 40 atoms in the conventional cell
Cell: a = 11.623 Å
Rb ×8 at 0.7500 0.2500 0.7500
Sc ×4 at 0.0000 0.0000 0.5000
Ag ×4 at 0.0000 0.5000 0.5000
I ×24 at 0.7454 0.0000 0.0000
Volume 392.5 Å³ per formula unit, formation energy −1.297 eV/atom
Same arrangement of atoms: K2NaTlCl6, Cs2KInBr6, Ca2GaVO6, Rb2HgInI6

### Ag3SI
Space group Pm-3m (No. 221), 5 atoms in the conventional cell
Cell: a = 4.912 Å
Ag ×3 at 0.5000 0.5000 0.0000
S ×1 at 0.5000 0.5000 0.5000
I ×1 at 0.0000 0.0000 0.0000
Volume 118.5 Å³ per formula unit, formation energy −0.125 eV/atom
Same arrangement of atoms: HgVO3, KCdF3, NaTiO3, CsSrF3

### Ag3SI
Space group Pm (No. 6), 5 atoms in the conventional cell
'''

more £550 raised for the Eleanor Foundation

Inner Wheel Charter Lunch

more 75th Charter Lunch at Les Cotils